Peruse any article on ICT4D today, and you can’t help but notice the ambitious claims. Mobile phones are a “potent force for economic development” (The Economist) and, according to Rwandan President Paul Kagane have become a “basic necessity in Africa.”

Kentaro Toyama wants us to be skeptical of such claims. He argues that unbridled enthusiasm for ICT4D is driven by rare (but highly publicized) success stories. And even in those cases where an ICT4D program has “worked,” he points out that the success of that program is not based upon the technology—or, at least, not on the technology alone—but is inextricably linked to individuals’ and organizations’ intentions and capacities.

Toyama’s skepticism of ICT4D is warranted and welcome. Yet in trying to debunk the myth that ICT is a silver bullet for development, Toyama overlooks the unique and transformative role of some ICT—namely, mobile phones—in developing countries. And he avoids asking more central questions about ICT and development: why have over 2.5 billion people in developing countries adopted mobile phones? What can this tell us about the adoption of other development technologies and the impact they may have?

Toyama’s argument boils down to one issue: ICT has grown, but the percentage of poor people has remained the same. There are three problems with this argument. First, studies show a positive correlation between telecommunications infrastructure and GDP growth in both developed and developing countries. Second, the fact that we don’t observe a decline in the poverty rate when ICT penetration rises is a red herring. In Niger, one of the poorest countries in the world, poverty rates have increased substantially over the past decade, coinciding with rapid growth of mobile phone infrastructure. Did ICTs fail to save Niger? We don’t know, because we can’t say what would have happened to poverty in Niger without mobile phones.

Third, GDP might not be the right metric for measuring ICT’s impact. GDP is a measure of productivity, not of human welfare. Economic studies in India, Niger, Uganda, South Africa, and Malawi suggest that mobile phones are not necessarily leading to GDP growth, but that they do yield net welfare gains. Does this mean that everyone wins? No, but society is better off overall.

(simulation data from elsewhere)
+++
## Conformers, computed (isolated molecules, atoms numbered as in the SMILES, hydrogens last, ±0.004 eV)

### CC(C)(c1nnno1)[C@H](C[C@@H](O)c1ccc(C=O)nn1)[N+](=O)[O-]

conformer	shape	ΔE (eV)
1	C1-C2-C4-N5 61°; C1-C2-C9-C10 -76°; C2-C9-C10-C11 66°; C9-C10-C11-O12 -77°; C10-C11-O12-H34 -18°; hydrogen bond O12-H···N5 1.94 Å	0.000
2	C1-C2-C4-N5 172°; C1-C2-C9-C10 177°; C2-C9-C10-C11 165°; C9-C10-C11-O12 74°; C10-C11-O12-H34 -78°; hydrogen bond O12-H···O22 2.12 Å	0.004
3	C1-C2-C4-N5 -128°; C1-C2-C9-C10 162°; C2-C9-C10-C11 61°; C9-C10-C11-O12 51°; C10-C11-O12-H34 -168°	0.012
4	C1-C2-C4-N5 -118°; C1-C2-C9-C10 -64°; C2-C9-C10-C11 163°; C9-C10-C11-O12 65°; C10-C11-O12-H34 -157°	0.048
5	C1-C2-C4-N5 77°; C1-C2-C9-C10 160°; C2-C9-C10-C11 78°; C9-C10-C11-O12 -65°; C10-C11-O12-H34 -155°	0.054

### C=C(C)C(=C)CO/C=C/C#CC

conformer	shape	ΔE (eV)
1	C1-C2-C4-C5 180°; C2-C4-C6-O7 -180°; C4-C6-O7-C8 -180°; C6-O7-C8-C9 0°	0.000
2	C1-C2-C4-C5 -180°; C2-C4-C6-O7 70°; C4-C6-O7-C8 -179°; C6-O7-C8-C9 0°	0.010
3	C1-C2-C4-C5 -178°; C2-C4-C6-O7 176°; C4-C6-O7-C8 -83°; C6-O7-C8-C9 7°	0.019
4	C1-C2-C4-C5 -180°; C2-C4-C6-O7 -63°; C4-C6-O7-C8 -65°; C6-O7-C8-C9 174°	0.050
5	C1-C2-C4-C5 -179°; C2-C4-C6-O7 -64°; C4-C6-O7-C8 -68°; C6-O7-C8-C9 172°	0.051

### C=C(C)C(=C)CO/C=C\C#CC

conformer	shape	ΔE (eV)
1	C1-C2-C4-C5 -175°; C2-C4-C6-O7 172°; C4-C6-O7-C8 -82°; C6-O7-C8-C9 3°	0.000
2	C1-C2-C4-C5 -180°; C2-C4-C6-O7 180°; C4-C6-O7-C8 -180°; C6-O7-C8-C9 0°	0.015
3	C1-C2-C4-C5 180°; C2-C4-C6-O7 62°; C4-C6-O7-C8 62°; C6-O7-C8-C9 176°	0.021
4	C1-C2-C4-C5 179°; C2-C4-C6-O7 -178°; C4-C6-O7-C8 -174°; C6-O7-C8-C9 -170°	0.040
5	C1-C2-C4-C5 -179°; C2-C4-C6-O7 -68°; C4-C6-O7-C8 174°; C6-O7-C8-C9 179°	0.065
+++
(end of the data)

Sociological studies in Uganda suggest that mobile phones are having complex impacts upon social networks. Toyama cites a study showing that mobile phones have a negative impact on gender politics, but the same study found that mobile phone–sharing patterns lead to preferential access for needy groups, such as those in ill health. Rather than focusing on whether mobile phones increase GDP (we don’t know), or whether they have negative effects (they do, in some cases), we should be asking about their impact on well-being in general.

Toyama also argues that ICT offers greater advantages for those with higher capacities: per his thought experiment, you can raise more money using the Internet than a rural farmer can. Let’s try a related but more relevant experiment. Suppose that you and a rural farmer have access to a mobile money service that allows both of you to receive money transfers from your family. Maybe you receive $500 per month, and the farmer receives ten dollars per month. But while $500 is 25 percent of your monthly income, ten dollars is 80 percent of the farmer’s. Who benefits more? In absolute terms, you’re doing better, but what matters is relative impact.

The fact remains that mobile phones—not computers, radios, or television—are a success in the developing world.

What follows is a data listing that someone left in the piece.
~~~
**Conformers (calculated, gas phase, atoms numbered as in the SMILES, hydrogens last, from a machine-learned potential, ±0.004 eV)**

CSC[C@H](O)CC1CC1

conformer	shape	relative energy (eV)
1	C1-S2-C3-C4 -71°; S2-C3-C4-O5 -56°; C3-C4-O5-H16 45°; C3-C4-C6-C7 -178°; C4-C6-C7-C8 152°	0.000
2	C1-S2-C3-C4 -71°; S2-C3-C4-O5 -56°; C3-C4-O5-H16 44°; C3-C4-C6-C7 60°; C4-C6-C7-C8 -93°	0.022
3	C1-S2-C3-C4 -72°; S2-C3-C4-O5 -57°; C3-C4-O5-H16 45°; C3-C4-C6-C7 52°; C4-C6-C7-C8 149°	0.061
4	C1-S2-C3-C4 94°; S2-C3-C4-O5 58°; C3-C4-O5-H16 -57°; C3-C4-C6-C7 -62°; C4-C6-C7-C8 -80°	0.072
5	C1-S2-C3-C4 76°; S2-C3-C4-O5 -168°; C3-C4-O5-H16 -168°; C3-C4-C6-C7 -179°; C4-C6-C7-C8 -87°	0.074

CSC[C@H](O)CF

conformer	shape	relative energy (eV)
1	C1-S2-C3-C4 -74°; S2-C3-C4-O5 -57°; C3-C4-O5-H14 44°; C3-C4-C6-F7 -64°	0.000
2	C1-S2-C3-C4 94°; S2-C3-C4-O5 57°; C3-C4-O5-H14 -50°; C3-C4-C6-F7 -54°	0.023
3	C1-S2-C3-C4 76°; S2-C3-C4-O5 -168°; C3-C4-O5-H14 -74°; C3-C4-C6-F7 65°	0.038
4	C1-S2-C3-C4 -96°; S2-C3-C4-O5 -175°; C3-C4-O5-H14 -72°; C3-C4-C6-F7 60°	0.049
5	C1-S2-C3-C4 101°; S2-C3-C4-O5 -54°; C3-C4-O5-H14 59°; C3-C4-C6-F7 -60°	0.065

CSC[C@H](O)CN(C)C

conformer	shape	relative energy (eV)
1	C1-S2-C3-C4 -83°; S2-C3-C4-O5 64°; C3-C4-O5-H16 -155°; C3-C4-C6-N7 171°; C4-C6-N7-C8 -161°; hydrogen bond O5-H···N7 2.12 Å	0.000
2	C1-S2-C3-C4 77°; S2-C3-C4-O5 -70°; C3-C4-O5-H16 -153°; C3-C4-C6-N7 169°; C4-C6-N7-C8 -162°; hydrogen bond O5-H···N7 2.11 Å	0.007
3	C1-S2-C3-C4 75°; S2-C3-C4-O5 -173°; C3-C4-O5-H16 -152°; C3-C4-C6-N7 167°; C4-C6-N7-C8 -163°; hydrogen bond O5-H···N7 2.11 Å	0.012
4	C1-S2-C3-C4 175°; S2-C3-C4-O5 -175°; C3-C4-O5-H16 -152°; C3-C4-C6-N7 166°; C4-C6-N7-C8 -161°; hydrogen bond O5-H···N7 2.10 Å	0.032
5	C1-S2-C3-C4 -94°; S2-C3-C4-O5 -173°; C3-C4-O5-H16 -152°; C3-C4-C6-N7 167°; C4-C6-N7-C8 -164°; hydrogen bond O5-H···N7 2.11 Å	0.038

CSC[C@H](O)COC(C)=O

conformer	shape	relative energy (eV)
1	C1-S2-C3-C4 -72°; S2-C3-C4-O5 -56°; C3-C4-O5-H17 47°; C3-C4-C6-O7 -172°; C4-C6-O7-C8 80°	0.000
2	C1-S2-C3-C4 -72°; S2-C3-C4-O5 -55°; C3-C4-O5-H17 42°; C3-C4-C6-O7 -70°; C4-C6-O7-C8 100°	0.010
3	C1-S2-C3-C4 -98°; S2-C3-C4-O5 -173°; C3-C4-O5-H17 -144°; C3-C4-C6-O7 58°; C4-C6-O7-C8 90°; hydrogen bond O5-H···O10 2.03 Å	0.015
4	C1-S2-C3-C4 59°; S2-C3-C4-O5 179°; C3-C4-O5-H17 -175°; C3-C4-C6-O7 180°; C4-C6-O7-C8 85°	0.028
5	C1-S2-C3-C4 -72°; S2-C3-C4-O5 -55°; C3-C4-O5-H17 45°; C3-C4-C6-O7 -171°; C4-C6-O7-C8 180°	0.030

CSC[C@H](O)CP(=O)(O)O

conformer	shape	relative energy (eV)
1	C1-S2-C3-C4 -72°; S2-C3-C4-O5 -55°; C3-C4-O5-H17 47°; C3-C4-C6-P7 -178°; C4-C6-P7-O8 61°; hydrogen bond O9-H···O5 1.90 Å	0.000
2	C1-S2-C3-C4 -72°; S2-C3-C4-O5 -54°; C3-C4-O5-H17 45°; C3-C4-C6-P7 179°; C4-C6-P7-O8 173°; hydrogen bond O10-H···O5 1.86 Å	0.016
3	C1-S2-C3-C4 150°; S2-C3-C4-O5 -62°; C3-C4-O5-H17 48°; C3-C4-C6-P7 179°; C4-C6-P7-O8 174°; hydrogen bond O10-H···O5 1.86 Å	0.085
4	C1-S2-C3-C4 93°; S2-C3-C4-O5 55°; C3-C4-O5-H17 -48°; C3-C4-C6-P7 -175°; C4-C6-P7-O8 178°; hydrogen bond O10-H···O5 1.85 Å	0.099
5	C1-S2-C3-C4 149°; S2-C3-C4-O5 -61°; C3-C4-O5-H17 44°; C3-C4-C6-P7 71°; C4-C6-P7-O8 178°; hydrogen bond O9-H···O5 1.80 Å	0.116

CSCC(O)CSC

conformer	shape	relative energy (eV)
1	C1-S2-C3-C4 -73°; S2-C3-C4-O5 -58°; C3-C4-O5-H15 45°; C3-C4-C6-S7 -70°; C4-C6-S7-C8 -77°	0.000
2	C1-S2-C3-C4 70°; S2-C3-C4-O5 53°; C3-C4-O5-H15 -41°; C3-C4-C6-S7 -59°; C4-C6-S7-C8 -83°	0.003
3	C1-S2-C3-C4 -80°; S2-C3-C4-O5 69°; C3-C4-O5-H15 165°; C3-C4-C6-S7 -174°; C4-C6-S7-C8 -70°	0.006
~~~
The piece goes on here.

And, in fact, there are cases in which the technology proves more useful for those with lesser capacities. In the mobile-phone literacy project I am working on in Niger, we find that women (who have much lower levels of education than men) learned faster with mobile phones than did their male counterparts. Why? Because men can travel outside of their village more readily, and therefore have more opportunities to practice their literacy skills without mobile phones, so they get less out of them. By contrast, women’s limited social independence makes mobile phones more useful.

ICT will not save the world: true. Still, the fact remains that mobile phones—not computers, radios, or television—are a success in the developing world. In Africa alone, over 60 percent of the population has access to mobile-phone coverage. There are more than 4.5 billion mobile phone subscribers worldwide, including 1.7 billion in Asia, 460 million in Latin America and 376 million in sub-Saharan Africa. While early adopters were primarily rich, educated, and urban, current adopters span the spectrum

Next comes calculated results. The text continues afterwards.
# Enthalpies of isomers of C8H8O2 (calculated, isolated molecules, 298.15 K, machine-learned potential, ±0.2 kcal/mol)

| isomer | relative enthalpy (kcal/mol) |
| --- | --- |
| O=C(O)[C@H]1[C@H]2C=CC=C[C@H]21 | 5.8 |
| O=C(O)[C@@H]1[C@H]2C=CC=C[C@H]21 | 0.0 |
Back to the text.

of wealth, educational attainment, and geography. Without (substantial) public-sector investment, some of the poorest populations in the poorest countries in the world now have opportunities to communicate and access information in ways that they never could before. This in itself is amazing. What can we learn from the vigorous adoption of mobile phones in the developing countries?

First, unlike many technologies, mobile phones have multiple uses, which can translate into multiple economic and social benefits. Second, these benefits are often tangible and immediate. Third, mobile phones (at least for some operations) are simple to use, do not require literacy, and can be learned quickly. Fourth, even non-users benefit, and the cost of service can be shared. Fifth, phones can be adapted to local and culturally appropriate contexts. And finally, unlike other systems, the mobile-phone distribution system extends into rural and urban areas.

Most other technologies will not be able to mimic these traits, but understanding why people have adapted mobile phones so widely could help designers of other technologies—such as improved seeds, anti-malarial bed nets, and improved cooking stoves— to better adapt. Let’s figure out why this “shiny new gadget” is so popular. That will be the key to development.